'''
## Relaxed crystal structures (calculated, ±3 kJ/mol per atom)

### InSnCl3
Space group R-3 (No. 148), 30 atoms in the conventional cell
Cell: a = 8.133 Å, c = 16.107 Å
In ×6 at 0.3333 0.6667 0.5561; neighbours 6 Cl at 3.07–3.16 Å
Sn ×6 at 0.3333 0.6667 0.3134; neighbours 6 Cl at 2.58–3.25 Å
Cl ×18 at 0.3329 0.9150 0.4126; neighbours 2 Sn at 2.58–3.25 Å, 2 In at 3.07–3.16 Å
Volume 153.8 Å³ per formula unit, formation energy -508 kJ/mol

### InSnCl3
Space group P1 (No. 1), 40 atoms in the conventional cell
Cell: a = 11.390 Å, b = 11.391 Å, c = 11.483 Å, α = 117.71 °, β = 117.63 °, γ = 92.99 °
In ×1 at 0.0085 0.5048 0.5108; neighbours 6 Cl at 3.16–3.39 Å
In ×1 at 0.4969 0.9961 0.4931; neighbours 6 Cl at 3.17–3.41 Å
In ×1 at 0.6539 0.6600 0.6697; neighbours 7 Cl at 2.87–3.39 Å
In ×1 at 0.4676 0.1431 0.9888; neighbours 6 Cl at 2.91–3.40 Å
In ×1 at 0.1413 0.4626 0.9798; neighbours 5 Cl at 2.94–3.40 Å
In ×1 at 0.0231 0.0195 0.6765; neighbours 6 Cl at 2.83–3.32 Å
In ×1 at 0.5096 0.8270 0.9665; neighbours 4 Cl at 2.91–3.32 Å
In ×1 at 0.8423 0.5251 0.9881; neighbours 5 Cl at 2.87–3.34 Å
Sn ×1 at 0.6764 0.6751 0.2958; neighbours 5 Cl at 2.58–3.39 Å
Sn ×1 at 0.3534 0.3426 0.7346; neighbours 7 Cl at 2.61–3.35 Å
Sn ×1 at 0.1453 0.8379 0.9876; neighbours 5 Cl at 2.58–3.28 Å
Sn ×1 at 0.8333 0.1338 0.9670; neighbours 5 Cl at 2.58–3.33 Å
Sn ×1 at 0.7058 0.2604 0.4773; neighbours 4 Cl at 2.55–3.17 Å
Sn ×1 at 0.2449 0.7220 0.4590; neighbours 5 Cl at 2.58–3.19 Å
Sn ×1 at 0.9655 0.0120 0.3192; neighbours 5 Cl at 2.52–3.23 Å
Sn ×1 at 0.3132 0.3464 0.3292; neighbours 6 Cl at 2.57–3.38 Å
Cl ×1 at 0.9496 0.5898 0.7773; neighbours 1 Sn at 2.61 Å, 3 In at 3.16–3.32 Å
Cl ×1 at 0.8088 0.1514 0.2437; neighbours 3 Sn at 2.57–3.23 Å
Cl ×1 at 0.4102 0.6403 0.3659; neighbours 2 Sn at 2.58–3.24 Å, 2 In at 3.19–3.40 Å
Cl ×1 at 0.3096 0.0777 0.6413; neighbours 1 Sn at 2.62 Å, 2 In at 3.19–3.23 Å
Cl ×1 at 0.6423 0.4130 0.3666; neighbours 1 Sn at 2.55 Å, 2 In at 3.24–3.34 Å
Cl ×1 at 0.0902 0.3102 0.6435; neighbours 2 Sn at 2.61–3.20 Å, 2 In at 3.14–3.18 Å
Cl ×1 at 0.5836 0.9432 0.7650; neighbours 1 Sn at 2.60 Å, 3 In at 3.17–3.40 Å
Cl ×1 at 0.1540 0.7825 0.2474; neighbours 2 Sn at 2.60–3.28 Å, 2 In at 3.33–3.40 Å
Cl ×1 at 0.0908 0.4458 0.2465; neighbours 3 Sn at 2.69–3.33 Å, 1 In at 3.37 Å
Cl ×1 at 0.1845 0.8288 0.7798; neighbours 1 Sn at 2.58 Å, 3 In at 3.17–3.32 Å
Cl ×1 at 0.5810 0.3454 0.6277; neighbours 3 Sn at 2.61–3.38 Å, 3 In at 3.20–3.41 Å
Cl ×1 at 0.7156 0.9269 0.3559; neighbours 2 Sn at 2.58–3.23 Å, 1 In at 3.31 Å
Cl ×1 at 0.3343 0.5678 0.6290; neighbours 2 In at 3.05–3.21 Å, 3 Sn at 3.06–3.29 Å
Cl ×1 at 0.9294 0.7058 0.3607; neighbours 2 Sn at 2.58–3.19 Å, 3 In at 3.32–3.39 Å
Cl ×1 at 0.4550 0.0875 0.2482; neighbours 2 Sn at 2.57–3.28 Å, 2 In at 3.28–3.38 Å
Cl ×1 at 0.8225 0.1817 0.7640; neighbours 1 Sn at 2.58 Å, 2 In at 3.20–3.24 Å
Cl ×1 at 0.1762 0.1718 0.3504; neighbours 3 Sn at 2.63–3.27 Å
Cl ×1 at 0.8200 0.8232 0.6352; neighbours 2 In at 2.83–2.87 Å, 1 Sn at 2.90 Å
Cl ×1 at 0.7060 0.3133 0.0210; neighbours 1 Sn at 2.58 Å, 2 In at 3.02–3.06 Å
Cl ×1 at 0.3209 0.7036 0.0270; neighbours 1 Sn at 2.58 Å, 2 In at 3.00 Å
Cl ×1 at 0.8628 0.8559 0.0272; neighbours 1 Sn at 2.52 Å, 1 In at 3.06 Å
Cl ×1 at 0.3872 0.3834 0.9946; neighbours 2 Sn at 2.63–3.39 Å, 2 In at 2.91–2.94 Å
Cl ×1 at 0.1666 0.1678 0.0293; neighbours 1 Sn at 2.57 Å, 1 In at 3.02 Å
Cl ×1 at 0.6182 0.6147 0.0098; neighbours 2 Sn at 2.74–3.13 Å, 2 In at 2.87–2.91 Å
'''

Copy the lines further up from the one with "(No. 1)," on.

Space group P1 (No. 1), 40 atoms in the conventional cell
Cell: a = 11.390 Å, b = 11.391 Å, c = 11.483 Å, α = 117.71 °, β = 117.63 °, γ = 92.99 °
In ×1 at 0.0085 0.5048 0.5108; neighbours 6 Cl at 3.16–3.39 Å
In ×1 at 0.4969 0.9961 0.4931; neighbours 6 Cl at 3.17–3.41 Å
In ×1 at 0.6539 0.6600 0.6697; neighbours 7 Cl at 2.87–3.39 Å
In ×1 at 0.4676 0.1431 0.9888; neighbours 6 Cl at 2.91–3.40 Å
In ×1 at 0.1413 0.4626 0.9798; neighbours 5 Cl at 2.94–3.40 Å
In ×1 at 0.0231 0.0195 0.6765; neighbours 6 Cl at 2.83–3.32 Å
In ×1 at 0.5096 0.8270 0.9665; neighbours 4 Cl at 2.91–3.32 Å
In ×1 at 0.8423 0.5251 0.9881; neighbours 5 Cl at 2.87–3.34 Å
Sn ×1 at 0.6764 0.6751 0.2958; neighbours 5 Cl at 2.58–3.39 Å
Sn ×1 at 0.3534 0.3426 0.7346; neighbours 7 Cl at 2.61–3.35 Å
Sn ×1 at 0.1453 0.8379 0.9876; neighbours 5 Cl at 2.58–3.28 Å
Sn ×1 at 0.8333 0.1338 0.9670; neighbours 5 Cl at 2.58–3.33 Å
Sn ×1 at 0.7058 0.2604 0.4773; neighbours 4 Cl at 2.55–3.17 Å
Sn ×1 at 0.2449 0.7220 0.4590; neighbours 5 Cl at 2.58–3.19 Å
Sn ×1 at 0.9655 0.0120 0.3192; neighbours 5 Cl at 2.52–3.23 Å
Sn ×1 at 0.3132 0.3464 0.3292; neighbours 6 Cl at 2.57–3.38 Å
Cl ×1 at 0.9496 0.5898 0.7773; neighbours 1 Sn at 2.61 Å, 3 In at 3.16–3.32 Å
Cl ×1 at 0.8088 0.1514 0.2437; neighbours 3 Sn at 2.57–3.23 Å
Cl ×1 at 0.4102 0.6403 0.3659; neighbours 2 Sn at 2.58–3.24 Å, 2 In at 3.19–3.40 Å
Cl ×1 at 0.3096 0.0777 0.6413; neighbours 1 Sn at 2.62 Å, 2 In at 3.19–3.23 Å
Cl ×1 at 0.6423 0.4130 0.3666; neighbours 1 Sn at 2.55 Å, 2 In at 3.24–3.34 Å
Cl ×1 at 0.0902 0.3102 0.6435; neighbours 2 Sn at 2.61–3.20 Å, 2 In at 3.14–3.18 Å
Cl ×1 at 0.5836 0.9432 0.7650; neighbours 1 Sn at 2.60 Å, 3 In at 3.17–3.40 Å
Cl ×1 at 0.1540 0.7825 0.2474; neighbours 2 Sn at 2.60–3.28 Å, 2 In at 3.33–3.40 Å
Cl ×1 at 0.0908 0.4458 0.2465; neighbours 3 Sn at 2.69–3.33 Å, 1 In at 3.37 Å
Cl ×1 at 0.1845 0.8288 0.7798; neighbours 1 Sn at 2.58 Å, 3 In at 3.17–3.32 Å
Cl ×1 at 0.5810 0.3454 0.6277; neighbours 3 Sn at 2.61–3.38 Å, 3 In at 3.20–3.41 Å
Cl ×1 at 0.7156 0.9269 0.3559; neighbours 2 Sn at 2.58–3.23 Å, 1 In at 3.31 Å
Cl ×1 at 0.3343 0.5678 0.6290; neighbours 2 In at 3.05–3.21 Å, 3 Sn at 3.06–3.29 Å
Cl ×1 at 0.9294 0.7058 0.3607; neighbours 2 Sn at 2.58–3.19 Å, 3 In at 3.32–3.39 Å
Cl ×1 at 0.4550 0.0875 0.2482; neighbours 2 Sn at 2.57–3.28 Å, 2 In at 3.28–3.38 Å
Cl ×1 at 0.8225 0.1817 0.7640; neighbours 1 Sn at 2.58 Å, 2 In at 3.20–3.24 Å
Cl ×1 at 0.1762 0.1718 0.3504; neighbours 3 Sn at 2.63–3.27 Å
Cl ×1 at 0.8200 0.8232 0.6352; neighbours 2 In at 2.83–2.87 Å, 1 Sn at 2.90 Å
Cl ×1 at 0.7060 0.3133 0.0210; neighbours 1 Sn at 2.58 Å, 2 In at 3.02–3.06 Å
Cl ×1 at 0.3209 0.7036 0.0270; neighbours 1 Sn at 2.58 Å, 2 In at 3.00 Å
Cl ×1 at 0.8628 0.8559 0.0272; neighbours 1 Sn at 2.52 Å, 1 In at 3.06 Å
Cl ×1 at 0.3872 0.3834 0.9946; neighbours 2 Sn at 2.63–3.39 Å, 2 In at 2.91–2.94 Å
Cl ×1 at 0.1666 0.1678 0.0293; neighbours 1 Sn at 2.57 Å, 1 In at 3.02 Å
Cl ×1 at 0.6182 0.6147 0.0098; neighbours 2 Sn at 2.74–3.13 Å, 2 In at 2.87–2.91 Å